Material:
+++
## Crystal structure (calculated, ±0.03 eV/atom)

### LiSm4Tm4O12
Space group P1 (No. 1), 21 atoms in the conventional cell
Cell: a = 5.688 Å, b = 6.069 Å, c = 8.329 Å, α = 88.88 °, β = 89.64 °, γ = 89.30 °
Li ×1 at 0.8606 0.7537 0.1493; neighbours 4 O at 1.84–2.03 Å
Sm ×1 at 0.9775 0.9334 0.7514; neighbours 8 O at 2.30–3.09 Å
Sm ×1 at 0.4550 0.5586 0.2465; neighbours 7 O at 2.27–2.98 Å
Sm ×1 at 0.5247 0.4355 0.7464; neighbours 8 O at 2.28–3.05 Å
Sm ×1 at 0.0308 0.0924 0.2736; neighbours 7 O at 2.41–2.80 Å
Tm ×1 at 0.4823 0.9916 0.9973; neighbours 6 O at 2.20–2.28 Å
Tm ×1 at 0.5057 0.9967 0.4994; neighbours 6 O at 2.19–2.29 Å
Tm ×1 at 0.0070 0.4629 0.9791; neighbours 6 O at 2.14–2.36 Å
Tm ×1 at 0.0005 0.5077 0.5010; neighbours 6 O at 2.19–2.30 Å
O ×1 at 0.6320 0.9230 0.2465; neighbours 1 Li at 1.84 Å, 2 Tm at 2.27 Å, 2 Sm at 2.44–2.52 Å
O ×1 at 0.2069 0.7960 0.4302; neighbours 2 Tm at 2.19 Å, 3 Sm at 2.41–3.09 Å
O ×1 at 0.1705 0.7939 0.0665; neighbours 1 Li at 1.91 Å, 2 Tm at 2.22–2.35 Å, 3 Sm at 2.61–2.96 Å
O ×1 at 0.7054 0.7047 0.5913; neighbours 2 Tm at 2.19–2.22 Å, 2 Sm at 2.31–2.50 Å
O ×1 at 0.6958 0.6870 0.9402; neighbours 1 Li at 2.03 Å, 2 Tm at 2.24–2.26 Å, 3 Sm at 2.46–2.98 Å
O ×1 at 0.1461 0.5630 0.7469; neighbours 2 Tm at 2.16–2.25 Å, 2 Sm at 2.28–2.43 Å
O ×1 at 0.8615 0.4703 0.2447; neighbours 1 Li at 1.88 Å, 2 Tm at 2.30–2.36 Å, 2 Sm at 2.37–2.48 Å
O ×1 at 0.3163 0.3025 0.0725; neighbours 2 Tm at 2.14–2.20 Å, 3 Sm at 2.30–3.05 Å
O ×1 at 0.3234 0.3166 0.4364; neighbours 2 Tm at 2.23 Å, 3 Sm at 2.27–2.94 Å
O ×1 at 0.7923 0.1883 0.9129; neighbours 2 Tm at 2.16–2.24 Å, 2 Sm at 2.31–2.53 Å
O ×1 at 0.8165 0.1936 0.5676; neighbours 2 Tm at 2.23–2.24 Å, 3 Sm at 2.36–2.80 Å
O ×1 at 0.3537 0.0679 0.7486; neighbours 2 Tm at 2.24–2.29 Å, 2 Sm at 2.30–2.44 Å
Volume 287.4 Å³ per formula unit, formation energy -3.578 eV/atom
+++

Request:
Write out the line further up that has "0.0005 0.5077".

Reply:
Tm ×1 at 0.0005 0.5077 0.5010; neighbours 6 O at 2.19–2.30 Å